Lessons Learned: Why Kids Can Benefit From Your Bad Days
What follows is a table of results that someone left in the article.
~~~
Computed reaction enthalpies from bond strengths (isolated molecules, 298.15 K, bond dissociation enthalpies in kJ/mol, from a machine-learned potential, ±2 kJ/mol)

CCC(=O)Nc1cccc(Cl)c1 + methane (C) -> CCC(=O)Nc1cccc(C)c1 + hydrogen chloride (Cl): ΔH -20.1 kJ/mol
  broken: C-Cl in CCC(=O)Nc1cccc(Cl)c1 404.8, C-H in methane (C) 438.0
  formed: C-C in CCC(=O)Nc1cccc(C)c1 431.8, Cl-H in hydrogen chloride (Cl) 431.1

CN(CC=O)C(=O)CC=O + hydrogen chloride (Cl) -> CN(CC=O)C(=O)CCl + formaldehyde (C=O): ΔH 67.1 kJ/mol
  broken: C-C in CN(CC=O)C(=O)CC=O 332.1, Cl-H in hydrogen chloride (Cl) 431.1
  formed: C-Cl in CN(CC=O)C(=O)CCl 327.6, C-H in formaldehyde (C=O) 368.5

N#Cc1ccc(COC=CB(O)O)cc1 + methane (C) -> CCc1ccc(C#N)cc1 + OC=CB(O)O: ΔH -40.3 kJ/mol
  broken: C-O in N#Cc1ccc(COC=CB(O)O)cc1 206.1, C-H in methane (C) 438.0
  formed: C-C in CCc1ccc(C#N)cc1 322.8, O-H in OC=CB(O)O 361.6
~~~
Back to the article.
Today's Lessons Learned essay (see submission guidelines here) was inspired by my work with Responsibility.org’s #TalkEarly program:
Over the last 10 years, I've found that parenting has offered the unique (and sometimes maddening!) opportunity to deal with baggage from my childhood. And getting a second shot at parenting with Violet has shown me my limits and also helped me let go of any visions of perfection. To be more specific, over the last several years I’ve learned a lot about being more honest with my kids about how I’m feeling -- for better or worse.
To give you context: I grew up in chaos. Our 3BR home was crammed with 2 parents, 7 kids, and anywhere from 1-5 relatives, and our means were very, very little. At baseline, my father had a fiery temper and his alcoholism amplified his anger to extremes. As a result, I grew up very scared of anger and quickly defaulted to shutting down in the face of conflict (even with safe people, like Jon).
Our home now is nothing like mine was growing up but by personality, Laurel is very uncomfortable with conflict and she clamps down on anger. Violet, in contrast, gravitates towards conflict. And man does she let it fly when she’s angry! Parenting Vi has been a completely different experience and by virtue of my own limits, plus my discoveries about healthy anger, I have become a more honest parent.
When I was in D.C. for the #TalkEarly summit, parenting coach Meghan Leahy discussed the idea that parents are “condition setters” every day. This terminology references the fact that kids see everything we do (it’s totally true btw). My earlier self aligned with many parents I know -- even when I was flat out pissed off, I put my best face on, I clamped down on my bad days, and I protected Laurel from conflict. And while I of course don’t believe that kids should experience the level of conflict my siblings and I lived, I now know that a big part of condition setting as a parent is being honest about your full range of emotions. And that kids can -- in fact -- benefit from your bad days. Here are 5 reasons why:
**Electron affinities of radicals (calculated, isolated molecules, 298.15 K, ±0.5 kcal/mol)**

radical: anion, electron affinity (kcal/mol)
- [O]CCc1nnc(Cl)o1: [O-]CCc1nnc(Cl)o1, 56.9
- [C]#CC1COC(O)C1: [C-]#CC1COC(O)C1, 78.5
- C#CC1COC([O])C1: C#CC1COC([O-])C1, 58.7

-----

# Enthalpies of homolysis of C=COCCCO, calculated (isolated molecules, 298.15 K, ±0.4 kcal/mol)

| bond | radicals formed | enthalpy of homolysis (kcal/mol) |
| --- | --- | --- |
| C-O | C=C[O] + [CH2]CCO | 67.5 |
| C-C | [CH2]COC=C + [CH2]O | 88.4 |
| C-C | [CH2]OC=C + [CH2]CO | 90.1 |
| C-H | C=COCC[CH]O + [H] (hydrogen atom) | 93.8 |
| C-O | [CH2]CCOC=C + [OH] (hydroxyl radical) | 95.2 |
| C-H | C=CO[CH]CCO + [H] (hydrogen atom) | 97.4 |
| C-H | C=COC[CH]CO + [H] (hydrogen atom) | 101.1 |
| C-O | [CH]=C (vinyl radical) + [O]CCCO | 101.5 |
| O-H | C=COCCC[O] + [H] (hydrogen atom) | 105.4 |
| C-H | C=[C]OCCCO + [H] (hydrogen atom) | 110.0 |
| C-H | [CH]=COCCCO + [H] (hydrogen atom) | 112.9 |

-----

Computed conformers (gas phase, atoms numbered as in the SMILES, hydrogens last, ±0.1 kcal/mol)

O=C(O[C@@H]1CNOC1)[C@@H]1C[C@@H]2CCCN[C@H]2C1

conformer: shape | energy above the lowest (kcal/mol)
- 1: O1-C2-O3-C4 -2°; C2-O3-C4-C5 -73°; O1-C2-C9-C10 95°; C10 on C11 equatorial; C17 on C16 equatorial | 0.00
- 2: O1-C2-O3-C4 -1°; C2-O3-C4-C5 -175°; O1-C2-C9-C10 104°; C10 on C11 equatorial; C17 on C16 equatorial | 0.80
- 3: O1-C2-O3-C4 0°; C2-O3-C4-C5 -176°; O1-C2-C9-C10 -102°; C10 on C11 equatorial; C17 on C16 equatorial | 1.13
- 4: O1-C2-O3-C4 -2°; C2-O3-C4-C5 -177°; O1-C2-C9-C10 99°; C10 on C11 equatorial; C17 on C16 equatorial | 1.44
- 5: O1-C2-O3-C4 2°; C2-O3-C4-C5 51°; O1-C2-C9-C10 25°; C10 on C11 equatorial; C17 on C16 equatorial; hydrogen bond N6-H···O1 2.22 Å | 2.33

O=C(O[C@@H]1CNOC1)[C@@H]1C[C@H]2CCCN[C@@H]2C1

- 1: O1-C2-O3-C4 1°; C2-O3-C4-C5 -171°; O1-C2-C9-C10 21°; C10 on C11 equatorial; C17 on C16 equatorial | 0.00
- 2: O1-C2-O3-C4 -2°; C2-O3-C4-C5 -171°; O1-C2-C9-C10 100°; C10 on C11 equatorial; C17 on C16 equatorial | 0.44
- 3: O1-C2-O3-C4 0°; C2-O3-C4-C5 -172°; O1-C2-C9-C10 -121°; C10 on C11 equatorial; C17 on C16 equatorial | 0.55
- 4: O1-C2-O3-C4 -1°; C2-O3-C4-C5 -178°; O1-C2-C9-C10 90°; C10 on C11 equatorial; C17 on C16 equatorial | 1.60
- 5: O1-C2-O3-C4 -1°; C2-O3-C4-C5 -178°; O1-C2-C9-C10 -130°; C10 on C11 equatorial; C17 on C16 equatorial | 1.71

O=C(O[C@@H]1CNc2c1cccc2[N+](=O)[O-])n1nccn1

- 1: O1-C2-O3-C4 1°; C2-O3-C4-C5 -168°; C11-C12-N13-O14 -176°; O1-C2-N16-N17 -2°; hydrogen bond N6-H···O14 2.10 Å | 0.00
- 2: O1-C2-O3-C4 2°; C2-O3-C4-C5 -77°; C11-C12-N13-O14 3°; O1-C2-N16-N17 3°; hydrogen bond N6-H···O15 2.10 Å | 0.91
- 3: O1-C2-O3-C4 3°; C2-O3-C4-C5 -72°; C11-C12-N13-O14 176°; O1-C2-N16-N17 -179°; hydrogen bond N6-H···O14 2.10 Å | 1.39

O=C(O[C@@H]1CNc2cccc(O)c21)c1nnccc1NO

- 1: O1-C2-O3-C4 -4°; C2-O3-C4-C5 -163°; C10-C11-O12-H29 -164°; O1-C2-C14-N15 -180°; C18-C19-N20-O21 24°; hydrogen bond O12-H···O1 1.80 Å; hydrogen bond N20-H···O1 1.97 Å | 0.00
- 2: O1-C2-O3-C4 -4°; C2-O3-C4-C5 -159°; C10-C11-O12-H29 -165°; O1-C2-C14-N15 167°; C18-C19-N20-O21 -22°; hydrogen bond O12-H···O1 1.82 Å; hydrogen bond N20-H···O1 1.98 Å | 0.71
- 3: O1-C2-O3-C4 3°; C2-O3-C4-C5 -169°; C10-C11-O12-H29 -160°; O1-C2-C14-N15 12°; C18-C19-N20-O21 -25°; hydrogen bond O12-H···O1 1.82 Å | 2.47
- 4: O1-C2-O3-C4 10°; C2-O3-C4-C5 -72°; C10-C11-O12-H29 -156°; O1-C2-C14-N15 -175°; C18-C19-N20-O21 -25°; hydrogen bond N20-H···O1 1.98 Å | 4.31
The text goes on here.

1. Kids need to learn about imperfection
I’m a “recovering perfectionist.” I used to strive for it and that used to also extend to trying to be happy for Laurel all the time. Which of course was an impossible standard. You can still teach your kids to have high standards in life, but don't let the quest for perfection paralyze you or them. If you don’t believe me, believe Voltaire, who has been credited with the quote “perfect is the enemy of good.”
2. Kids need to see that their range of emotions is normal
Particularly as kids get to the tween/teen stage, their emotions will amplify and it can be confusing for them. By being honest with them about your good and bad days, you'll show them that their range of emotions is normal.
3. The bad moments set the stage to teach about recovery and resilience
Life is all about contrast. Your bad days will set the stage for your good days and your kids will subsequently learn about recovery and resilience.
4. Showing your true self makes you more relatable
Your kids will feel more comfortable talking to you if they can relate to you as a real person. Being genuine about your struggles will get you there.
5. Bad days offer teaching moments
The #TalkEarly program is all about modeling healthy behaviors and improving communication with your kids -- about alcohol consumption and also lots of other things. Even though in the moment a bad day will feel crappy for you, it also offers you the opportunity to talk to your kids about everyday moments and challenges, and this will equip them to manage situations in their own lives.
Have you struggled with these issues too? It's been a completely strange and liberating experience to both allow myself to be more open and honest about my negative emotions and also encourage Laurel to do the same. But I'm grateful we're able to do it together.
Do you want to submit a Lessons Learned essay? See submission guidelines here.
Relaxed molecules, calculated positions (Å). Atoms in the order of the SMILES, hydrogens last

Positions:
C1 -1.038 3.099 -1.449
S2 0.337 2.781 -2.564
C3 0.091 1.001 -2.814
C4 0.184 0.235 -1.579
C5 0.243 -0.366 -0.532
C6 0.326 -1.077 0.704
C7 -0.423 -2.232 0.930
C8 -0.304 -2.880 2.151
N9 0.493 -2.466 3.141
C10 1.206 -1.360 2.915
C11 1.163 -0.635 1.732
H12 -0.943 2.502 -0.545
H13 -0.991 4.154 -1.189
H14 -1.989 2.893 -1.937
H15 0.867 0.694 -3.513
H16 -0.874 0.833 -3.291
H17 -1.085 -2.614 0.166
H18 -0.875 -3.778 2.345
H19 1.847 -1.035 3.725
H20 1.764 0.252 1.606

Bonds of each atom but hydrogen, with their lengths:
C1: S2 1.799, H12 1.087, H13 1.088, H14 1.089
S2: C1 1.799, C3 1.814
C3: S2 1.814, C4 1.456, H15 1.089, H16 1.089
C4: C3 1.456, C5 1.209
C5: C4 1.209, C6 1.428
C6: C5 1.428, C7 1.395, C11 1.397
C7: C6 1.395, C8 1.387, H17 1.081
C8: C7 1.387, N9 1.337, H18 1.082
N9: C8 1.337, C10 1.335
C10: N9 1.335, C11 1.388, H19 1.083
C11: C6 1.397, C10 1.388, H20 1.079

Triple bond: C4#C5
Aromatic bonds: C6:C7, C6:C11, C7:C8, C8:N9, N9:C10, C10:C11

SMILES: CSCC#Cc1ccncc1


Positions:
C1 2.280 3.527 -0.552
C2 1.675 2.692 0.070
C3 0.925 1.678 0.810
C4 -0.134 1.043 -0.006
C5 -0.768 0.875 -1.118
C6 -1.115 -0.097 -0.014
C7 -0.627 -1.510 -0.054
C8 0.476 -1.868 -0.719
C9 -1.456 -2.496 0.712
H10 2.814 4.263 -1.098
H11 0.478 2.123 1.701
H12 1.603 0.898 1.163
H13 -0.924 1.110 -2.153
H14 -2.061 0.029 0.508
H15 1.058 -1.142 -1.271
H16 0.813 -2.895 -0.728
H17 -2.481 -2.506 0.339
H18 -1.050 -3.503 0.640
H19 -1.507 -2.218 1.768

Bonds of each atom but hydrogen, with their lengths:
C1: C2 1.204, H10 1.061
C2: C1 1.204, C3 1.462
C3: C2 1.462, C4 1.480, H11 1.092, H12 1.092
C4: C3 1.480, C5 1.291, C6 1.504
C5: C4 1.291, C6 1.511, H13 1.073
C6: C4 1.504, C5 1.511, C7 1.495, H14 1.088
C7: C6 1.495, C8 1.337, C9 1.499
C8: C7 1.337, H15 1.082, H16 1.081
C9: C7 1.499, H17 1.091, H18 1.088, H19 1.093

Double bonds: C4=C5, C7=C8
Triple bond: C1#C2

SMILES: C#CCC1=C[C@H]1C(=C)C
Disclosure: This post was inspired by my work as part of Responsibility.org’s #TalkEarly program. All thoughts and opinions are, of course, my own.